Data.
# Calculated enthalpies of isomers of C12H20N4OS (isolated molecules, 298.15 K, ±0.03 eV)

isomer	ΔH relative to the lowest isomer listed (eV)
CCO[C@H]1CNCS[C@H](CCc2cnncn2)C1	1.539
CN[C@H]1C[C@@H]2CCSC[C@]2(OCc2ncn[nH]2)C1	0.000


Relaxed molecules, calculated positions (Å). Atoms in the order of the SMILES, hydrogens last

Positions:
C1 -2.163 -0.923 1.245
S2 -2.110 0.875 1.369
C3 -2.412 1.303 -0.363
C4 -1.289 0.727 -1.173
O5 -1.409 -0.224 -1.912
C6 0.079 1.408 -1.027
O7 0.141 2.607 -0.889
C8 1.268 0.484 -1.124
N9 1.214 -0.452 -0.013
C10 1.660 0.185 1.216
C11 2.005 -1.638 -0.293
H12 -3.106 -1.248 0.812
H13 -1.324 -1.294 0.660
H14 -2.088 -1.299 2.263
H15 -2.394 2.390 -0.407
H16 -3.366 0.911 -0.706
H17 2.188 1.082 -1.145
H18 1.174 -0.074 -2.056
H19 1.550 -0.515 2.043
H20 1.048 1.059 1.429
H21 2.714 0.495 1.158
H22 1.933 -2.325 0.548
H23 1.618 -2.135 -1.181
H24 3.067 -1.402 -0.455

SMILES: CSCC(=O)C(=O)CN(C)C

Positions:
C1 2.416 -0.148 -1.130
C2 1.661 0.614 -0.338
C3 1.181 1.974 -0.741
C4 1.273 0.144 1.044
C5 -0.207 0.286 1.342
C6 -0.566 1.105 2.314
O7 -0.860 1.830 3.175
C8 -1.201 -0.468 0.585
C9 -0.957 -1.441 -0.350
C10 -2.150 -1.986 -0.902
C11 -3.277 -1.422 -0.384
S12 -2.899 -0.213 0.776
H13 2.729 0.196 -2.107
H14 2.742 -1.132 -0.819
H15 0.091 1.994 -0.797
H16 1.477 2.724 -0.006
H17 1.584 2.259 -1.711
H18 1.829 0.730 1.780
H19 1.570 -0.898 1.177
H20 0.037 -1.744 -0.639
H21 -2.166 -2.763 -1.650
H22 -4.305 -1.642 -0.616

SMILES: C=C(C)CC(=C=O)c1cccs1

Positions:
C1 1.791 2.438 2.157
C2 1.283 1.037 1.852
C3 0.531 0.991 0.534
C4 0.008 -0.371 0.170
O5 0.193 -1.346 0.903
C6 -0.728 -0.503 -1.081
C7 -1.212 -1.710 -1.443
O8 -1.080 -2.827 -0.752
C9 -1.986 -1.926 -2.724
F10 -3.209 -2.384 -2.463
F11 -2.110 -0.795 -3.416
F12 -1.374 -2.818 -3.501
H13 2.472 2.785 1.379
H14 0.967 3.150 2.218
H15 2.327 2.465 3.104
H16 0.627 0.690 2.650
H17 2.114 0.333 1.815
H18 1.167 1.329 -0.291
H19 -0.322 1.678 0.545
H20 -0.887 0.354 -1.715
H21 -0.567 -2.572 0.057

SMILES: CCCC(=O)/C=C(\O)C(F)(F)F


## Bonds broken and formed, computed (isolated molecules, 298.15 K, bond dissociation enthalpies in kJ/mol, ±2 kJ/mol)

COP(=O)(CCC=O)OC + hydrogen peroxide, OO -> methyl hydroperoxide, COO + COP(=O)(O)CCC=O: ΔH -29.2 kJ/mol
  broken: O-P in COP(=O)(CCC=O)OC 461.0, O-O in hydrogen peroxide, OO 209.5
  formed: O-O in methyl hydroperoxide, COO 184.3, P-O in COP(=O)(O)CCC=O 515.4

Task.
Write out the line before this that has "2.314".

Answer.
C6 -0.566 1.105 2.314

LAO 2005-06 Budget Analysis: Health and Social Services Issue-by-Issue TOC Analysis of the 2005-06 Budget Bill
Health and Social Services Issue-By-Issue Contents


Expenditure Proposal and Trends

Caseload Trends

Spending by Major Program

Major Budget Changes

Other Policy Changes

Crosscutting Issues

Accessing Federal Funds For Prenatal Services

Federal Options Open the Door for State Savings

Governor's Proposal

Assessing the Governor's Proposal

Child Care

Eligibility Depends Upon Family Income and CalWORKs Participation

Governor's Child Care Reform Proposals

Eligibility Reforms

Shifting CalWORKs Families to AP Programs

Eliminating the Long-Term CalWORKs Child Care Guarantee

Two-Tiered Waiting Lists

Advantages to Governor's Proposal

Implementation Concerns

LAO Recommendation

Governor Proposes Further Reforms for 11- and 12-Year-Olds

Reimbursement Rate Reforms

Two Types of Service Models— Vouchers and Direct State Contracts

Proposal Creates a Tiered Reimbursement Rate Structure for AP Providers

Governor's Tiered Reimbursement Proposal

Proposal to Create Incentives for Quality Makes Sense

Reform Could Promote Child Development

Tiered System Would Reflect Real Cost of Service Differences

A Star Rating System Would Make Quality Differences Transparent

A Tiered Reimbursement Could Address Significant Problems in the Current System

Transition Title 5 Provider Reimbursement to RMRs

Reimbursement Rates Should Reflect a Systematic Approach to Improving Quality in Child Care

"Pick-Five" Regulations Would Enhance Rate Equity

New RMR Survey Methodology Shows Promise

Departmental Issues

Health and Human Services Agency (0530)

Secretary for Health and Human Services

Office of System Integration


Governor Proposes to Transfer Projects to HHSA

EDD's Project Should Remain With Data Center

Remaining Projects Should Be Placed at DSS

Other Project Issues

Child Welfare Services/Case Management System Go Forward Plan

Medi-Cal (4260)

Overview of Medi-Cal Budget Proposal

Key Changes in Current-Year Spending

Governor's 2005-06 Budget Proposals

Budget Forecasts Increased Caseload and Costs

Quality Improvement Fees

Fee Revenues Not Recognized in Governor's Budget.

Redesign Sound in Principle, But Needs Further Development

A Multifaceted Medi-Cal Redesign Plan

Managed Care Expansion

Three Major Components

Assessing the Governor's Proposal

Analyst's Recommendations

Limitations on Adult Dental Benefits

Annual Spending Cap Proposed for Adults

Assessing the Governor's Proposal

Analyst's Recommendations

Establishment of Enrollee Premiums

Monthly Premiums Would Be Similar to Healthy Families

Assessing the Governor's Proposal

Analyst's Recommendation

County Administration Monitoring

Eligibility Determinations Have Been a Problem

Assessing the Governor's Proposal

Analyst's Recommendation

Streamlining Children's Eligibility Processing

Single Point of Entry System

Analyst's Recommendation

Alter Enrollment of Health Care Providers

Backlog in Medi-Cal Provider Enrollments

Analyst's Recommendation

Requested Support Resources Appear Excessive


Hospital Financing Plan Could Begin To Right Ailing System

Public Hospitals Continue to Face Significant Fiscal Pressures

Key Federal Mechanisms Significantly Influence Hospital Financing

Federal Medicaid Waivers Integral to Hospital Financing

Intergovernmental Transfer Funding for Public Hospitals

Federal Rules Establish Limits for Federal Funding

Market and Regulatory Factors Threaten Status Quo

Financing Plan Primarily Targets Public Hospitals


Overview of Governor's Plan

Certified Public Expenditures Replace General Fund

Use of IGT Payments Could Decrease

Plan Could Expand Payments for Care for Indigents

Plan Could Obtain Funds for Undocumented Immigrant Costs

Private Hospitals Would Shift to General Fund

Federal Payment Limits Would Accommodate Managed Care

Plan Could Move California Forward, But Presents Concerns

In General, Some Positive Steps

How Much Funding Is Generated Overall?

How Would Funding Be Distributed Among Hospitals?

Would the Revenue Stream Be Reliable Over Time?

Does the Plan Provide Incentives for Cost-Effective Care?

Does the Plan Allow a Reasonable Period for Change?

Does the Plan Take Advantage of All Opportunities For Additional Federal Funds?


Financial Assistance to LA County Ending


Where Does the LA County Situation Stand Today?

Analyst's Recommendations

Part "D" Stands for "Deficit": How the Medicare Drug Benefit Affects Medi-Cal



Medicare at a Glance

How Medicare and Medicaid Interact

Medi-Cal Drug Benefits

An Overview of the Medicare Prescription Drug Benefit

Governor's Budget Proposal

Net Financial Losses Likely for Years

Federal Clawback Formula Disadvantages California

MMA Creates New Eligibility Administration Costs

"Woodwork Effect" Another Risk to State

State's Leverage to Negotiate Rebates May Be Reduced

Drug Coverage for Some Dual Eligibles Might Be Disrupted

Medicare Part D Could Result in Some Offsetting State Savings

Analyst's Recommendations

Disease Management Pilot Program: Further Actions Could Help Ensure Success


Progress to Date of Medi-Cal Disease Management Projects

Components for Successful Implementation

Legislature Needs Information About Interaction With Medi-Cal Redesign

Analyst's Recommendations

Public Health

Budget Proposals

Proposition 99 Fund Shifts


Governor's Proposal

Assessing the Governor's Proposal

Proposition 99 After 16 Years: Steadily Declining Revenues, Too Many Programs

Analyst's Recommendations

Governor's Anti-Obesity Initiative


Assessing the Governor's Proposal

Analyst's Recommendations

Other Public Health Program Issues

GHPP Accounting Adjustment Would Provide Savings and Consistency

Information Pending on ADAP Federal Allocation and Drug Rebates

Evaluating the Governor's California Rx Proposal

State Lacks a Unified Approach on Homeland Security

Health Services—State Operations

Information Technology Projects Violate State Rules

Managed Risk Medical Insurance Board (4280)

Healthy Families Program


Access for Infants and Mothers


Governor's Proposal

MRMIB—State Operations

Mixed Signals From Administration, Staff Requests Must Be Clarified

Major Risk Medical Insurance Program


Cost Uncertainties in MRMIP

Reserve Requirement Unnecessary

Developmental Services (4300)

The Regional Center System: Growth Trends Continue


The Regional Center System

Regional Center Caseload Trends

Program Expenditure Trends

Governor's Budget Proposal

Towards A More Systematic Rate-Setting Model


Who Sets the Rates for RC Services?

Some Vendor Rates Have Been Frozen

Department Currently Studying Rate Reform

A Flawed, Complex, and Inconsistent System for Setting Rates

Great Variation in Rate-Setting

Quality and Access Concerns Not Integrated With Rate-Setting

Rate Freezes Appear Effective in Short Term, But Problematic in Long Term

DDS Rate Reform Initiative Generally on Target

Interim Rate-Setting Actions Possible to Hold Down Program Costs

Creating a Systematic and Rational Rate-Setting Process

Developmental Centers Program

Agnews Developmental Center Closure Plan

Developmental Centers Overbudgeted

Department of Mental Health (4440)

Community Program Issues

Proposition 63 Language Requires Clarification

New Funding for Community Mental Health Services

Legislative Role in Proposition Limited

Limitations on Use of Proposition 63 Resources

Implementation Actions to Date

Some Key Aspects of Language Are Ambiguous

Analyst's Recommendations

Community Program Issues

State Hospital Issues

Population Growth and New Facility Costs Increasing Expenditures of Hospital System

Governor's Proposal

LAO Assessment of the Governor's Budget Requests

Analyst's Recommendations

State Operations Issues

Technical Budget Adjustments Warranted

Department of Child Support Services (5175)

Administrative Expenditures Excessive

California Child Support Automation System Project

California Work Opportunity and Responsibility to Kids (5180)

Maintenance-of-Effort and Transfers Outside of CalWORKs

Caseload and Grants

Overestimate of CalWORKs Caseload

Budget Deletes Statutory COLAs and Reduces Grant Payments

Other Budget Issues

Unspent TANF Funds Identified

Current-Year Costs Overstated

Proposal to Reduce Earned Income Disregard

Alternatives to the Governor's Proposal

County Performance Rewards and Sanctions

Governor's Proposal

Previous Incentive Program

Current County Performance Measure

Problems With Governor's Proposal

Alternative Approaches to Funding and Incenting County Performance

In-Home Supportive Services

Reducing State Participation in Provider Wages

Supplemental Security Income/State Supplementary Program

Budget Proposes COLA Suspensions

Caseload Overestimated for Cash Assistance Program for Immigrants

Child Welfare Services

Measuring Progress in Workload Standards


Child Welfare Services Workload Study (SB 2030) Findings

Child Welfare Services Budget Components

Revised Social Worker Staffing Ratios

LAO Recommendation

Child Welfare Services Overbudgeted

Foster Care

Foster Care Administration Overfunded

Foster Care Caseloads Overstated

Caseload Components

Seriously Emotionally Disturbed Children's Caseload

Analyst's Recommendation